<<<
Spiral of single atoms of F, F28, computed

Start (Å):
F -1.20 -0.09 -0.03
F -0.95 -1.27 -0.13
F 0.16 -1.79 0.08
F 1.31 -1.53 0.04
F 2.24 -0.77 0.02
F 2.44 0.52 0.04
F 2.04 1.69 0.09
F 1.20 2.63 -0.11
F 0.03 2.98 0.15
F -1.26 2.86 0.01
F -2.36 2.40 0.09
F -3.07 1.49 -0.01
F -3.50 0.25 -0.06
F -3.63 -1.01 -0.03
F -3.20 -2.11 -0.01
F -2.40 -3.03 0.06
F -1.34 -3.86 0.06
F -0.23 -4.07 -0.02
F 1.15 -4.15 -0.02
F 2.31 -3.69 0.10
F 3.40 -3.18 0.08
F 4.13 -2.07 0.06
F 4.59 -1.06 -0.02
F 4.77 0.17 0.03
F 4.63 1.49 0.05
F 4.23 2.68 0.01
F 3.60 3.54 -0.07
F 2.76 4.67 0.03

Relaxed: 13 F2 (fluorine) and 2 F
Energy released: 13347 kJ/mol, ±2%

Relaxed positions (Å):
F (-2.93, -0.89, -0.46); F (-2.44, -2.21, -0.48); F (0.28, -2.73, -0.11); F (1.59, -3.21, 0.04); F (3.27, -1.05, -0.40); F (4.21, -0.01, -0.55); F (3.12, 2.53, -0.44); F (2.70, 3.88, -0.38); F (0.04, 4.72, -0.10); F (-1.17, 5.46, -0.05); F (-3.49, 3.86, 0.26); F (-4.79, 3.31, 0.24); F (-5.64, 0.65, 0.04); F (-6.59, -0.38, -0.14); F (-5.38, -2.90, 0.01); F (-4.74, -4.16, 0.05); F (-2.53, -5.95, 0.06); F (-1.58, -4.91, -0.00); F (0.96, -6.28, 0.15); F (3.48, -5.18, 0.99); F (4.63, -5.67, 0.32); F (5.83, -3.14, 0.40); F (6.36, -1.84, 0.55); F (6.80, 1.03, 0.93); F (6.31, 1.78, -0.17); F (5.64, 4.51, -0.00); F (5.28, 5.83, -0.34); F (2.65, 6.65, 0.08)


Spiral of single atoms of Si, Si29

Start (Å):
Si -0.41 0.98 -0.05
Si -1.79 -0.03 0.02
Si -1.33 -1.78 -0.10
Si 0.12 -2.59 -0.07
Si 1.96 -2.39 -0.09
Si 3.16 -1.04 0.03
Si 3.45 0.69 -0.01
Si 2.89 2.41 0.03
Si 1.70 3.62 0.13
Si 0.06 4.13 -0.05
Si -1.72 4.18 0.03
Si -3.37 3.31 0.00
Si -4.41 2.09 0.05
Si -5.22 0.34 0.05
Si -4.99 -1.45 -0.01
Si -4.46 -3.11 0.06
Si -3.36 -4.29 0.04
Si -1.97 -5.43 0.03
Si -0.38 -5.97 -0.04
Si 1.62 -5.97 -0.06
Si 3.20 -5.36 -0.05
Si 4.61 -4.31 0.06
Si 5.84 -3.09 0.17
Si 6.58 -1.51 -0.09
Si 6.67 0.24 -0.04
Si 6.70 2.09 0.02
Si 6.19 3.71 -0.09
Si 5.15 5.18 0.01
Si 3.77 6.52 -0.07

Relaxed: Si29
Energy released: 2172 kcal/mol, ±2%

-----

Effects of one substituent, calculated (isolated molecules, 298.15 K, machine-learned potential, ±0.5 kcal/mol):

**Bond dissociation enthalpy**

substituent,molecule,product,bond dissociation enthalpy (kcal/mol)
H,NCc1c[nH]c2ccccc12,NCC1=C[N]c2ccccc21 + [H],90.7
acetyl,CC(=O)c1ccc2c(CN)c[nH]c2c1,CC(=O)c1ccc2c(c1)[N]C=C2CN + [H],91.9
chloro,NCc1c[nH]c2cc(Cl)ccc12,NCC1=C[N]c2cc(Cl)ccc21 + [H],90.6
aminomethyl,NCc1ccc2c(CN)c[nH]c2c1,NCC1=C[N]c2cc(CN)ccc21 + [H],90.5
cyano,N#Cc1ccc2c(CN)c[nH]c2c1,N#Cc1ccc2c(c1)[N]C=C2CN + [H],92.1
hydroxy,NCc1c[nH]c2cc(O)ccc12,NCC1=C[N]c2cc(O)ccc21 + [H],88.5
phenyl,NCc1c[nH]c2cc(-c3ccccc3)ccc12,NCC1=C[N]c2cc(-c3ccccc3)ccc21 + [H],89.9
hydroxymethyl,NCc1c[nH]c2cc(CO)ccc12,NCC1=C[N]c2cc(CO)ccc21 + [H],90.7

substituent,molecule,product,bond dissociation enthalpy (kcal/mol)
formyl,CS(=O)(=O)CC(=O)CC=O,[CH2]S(C)(=O)=O + O=[C]CC=O,87.0
nitro,CS(=O)(=O)CC(=O)C[N+](=O)[O-],[CH2]S(C)(=O)=O + O=[C]C[N+](=O)[O-],86.4
carbamoyl,CS(=O)(=O)CC(=O)CC(N)=O,[CH2]S(C)(=O)=O + NC(=O)C[C]=O,87.0
H,CC(=O)CS(C)(=O)=O,C[C]=O + [CH2]S(C)(=O)=O,85.7
methoxycarbonyl,COC(=O)CC(=O)CS(C)(=O)=O,COC(=O)C[C]=O + [CH2]S(C)(=O)=O,87.5
acetyl,CC(=O)CC(=O)CS(C)(=O)=O,CC(=O)C[C]=O + [CH2]S(C)(=O)=O,87.2
cyclopropyl,CS(=O)(=O)CC(=O)CC1CC1,[CH2]S(C)(=O)=O + O=[C]CC1CC1,86.5
trifluoromethoxy,CS(=O)(=O)CC(=O)COC(F)(F)F,[CH2]S(C)(=O)=O + O=[C]COC(F)(F)F,86.8

**Oxime formation with NO**

substituent,molecule,product,reaction enthalpy (kcal/mol)
>>>

How many lines further up contain "fluorine"?

1

Adjectives Are Delicious

Advertisers have known for a long time that if you want to make something sound delicious, just add adjectives.  The adjectives don’t even have to make sense.  String them on in sequence, and the subject becomes desirable.

A quick example: oatmeal.

Oatmeal is okay, but it’s about as bland a thing as you can eat.  Right?

Let’s make it more interesting.  Let’s just add one word.  The word doesn’t even say anything about the flavor.  It’s just a brand: Quaker oatmeal.

It might not be delicious yet, but it’s suddenly more interesting.  Just making it specific has conjured up a particular bowl of oatmeal, perhaps with an image of a man in a tricorn cap.  Maybe you have fond memories of eating that particular oatmeal.  Maybe you just remember the commercials.  But I bet if choice one was oatmeal, and choice two was Quaker oatmeal, most people would go for the more specific choice.

But let’s take this to eleven.  Let me throw some extra descriptors into the mix and see if I can change your next meal plans: Rich, steel-cut, buttered, cinnamon and brown-sugar oatmeal, still hot and steaming.

Now we’re talking, right?  Maybe you don’t normally like oatmeal, but the specifics paint an image that would at the very least get you to try a spoonful.

Of course, words do what you want them to do.  You can make something delicious or disgusting with word choices.  But those descriptive words are additive.  You can keep piling on the spice by adding more words to the soup.

What you sacrifice in a story by indulging in this level of specificity is immediacy.  When you stop to taste the world more deeply, you slow the story down.  That’s not necessarily a bad thing, though.  In fact, alternating between high-octane adventure and Tolkienesque dives into detail can keep the reader going.  You want their heart to race, but you also want them to have a chance to slow down and breathe.

It can also be a very effective way of tightening the strings of suspense.  Adding just that much more detail before a reveal and a release draws the moment out.  The girl being hunted in the night.  Her breath steaming to mist.  Her hands shaking.  The slow, shuffling drag of her feet through the grass, because she’s so tired from running.  The warm light of safety just a few more feet away.  If she can just go just a little further.  If she can just…

You can stretch a moment out like that for a long time through adding more and more description.  But don’t go too far because this is a point where the reader is holding their breath.  Make them hold it good and long, but don’t try to make them pass out.  If they release that held breath too soon, they’re likely to get bored and fall out of the moment.

Adjectives are delicious.  They come at a cost, but when they’re used right, the cost is cheap and the payoff is huge.  They can be used to make a part of your story more vivid, while at the same time, alter the flow of the story, controlling the pace.

One last example of descriptors done right is Chuck Wendig’s #HeirloomApples tweets.  Every day or so, he tweets about two or three heirloom apples, and it is amazing.  Click on the following, and read through the child tweets.  They’re good enough to make a guy forget he had a tummy ache.